Helen Hart (standing) for the final Q & A session |
I spent the weekend in Bristol (UK) in the company of quite a few very lovely SilverWood Books Ltd authors.
Helen Hart (of SilverWood) and her fabulous team Joanna, Emily, and husband Adrian Hart, had organised an author event at Foyles, Cabot Circus
Joanna talking to Lucienne Boyce |
The ‘do’ was a sell-out – and when I arrived along with author Wendy Percival, her husband Brian (who had very kindly driven us up from Devon), and writer Paul Connolly we found the upstairs function room and coffee café already full of people.
Helen Hart had invited her authors along a little earlier than the official start of the event as a ‘meet and greet’ opportunity, complete with wine or fruit juice.
Now how many other self-funded assisted publishing companies do this? Come to that, how many mainstream publishing houses!
Anna Belfrage chats to David Ebsworth |
It was such fun to meet authors I knew only from Facebook, Twitter and various Blogs : Anna Belfrage, Alison Morton, Ed Hancox – and to say hello to those I already knew, David Ebsworth, Lucienne Boyce, Debbie Young, Peter St John…
Robb Norton, the Foyles event manager was so welcoming and friendly – it was an utter delight to spend the time from 4-7 pm in a bookstore. This is what book shops are all about. Books, chatter, authors, sharing information, books, meeting readers, books…
Once the event proper kicked off there was a host of informative and interesting speakers on a range of diverse subjects from Ali Reynolds on why editing is important to Jake Wittlin on audio books, via several exciting readings by authors from their books – David Williams and John Rigg and Jason Brown.
Two things amused me: one was several people came up to me to say they recognised me by my hat – it is a sobering thought that your hat is more famous than you are!
And in case you are wondering, I wear a hat because I have an eye problem. Too much light means my vision turns misty, so I find that a brimmed hat really helps. I’m collecting quite a collection of elegant headwear!
A selection of Helen's Famous Hats!
(The Hat with David Ebsworth & Debbie Young) |
Julian Stockwin - and The Hat |
The other thing that totally amazed me: Emily, who has recently started working for SilverWood while Sarah Newman is off on maternity leave, lived in Devon several years ago.
In a village.
Guess which one?
The village I live in! Talk about coincidence!
After the event us authors wended our jolly way across the piazza to a local restaurant where we ate a delightful meal while being entertained between courses by readings by yet more SilverWood authors
(I think there were about 40 of us dining there in all!)
Authors included :
Chris Holloway
Chris Budd
Graham Jones
Conformers of O=C[C@H](/C=C\C(F)(F)F)C(F)F, computed (isolated molecules, atoms numbered as in the SMILES, hydrogens last, machine-learned potential, ±0.1 kcal/mol)

{"conformer": "1", "shape": "O1-C2-C3-C4 -6°; C2-C3-C4-C5 141°; C4-C5-C6-F7 53°; C2-C3-C10-F11 58°", "relative_energy_kcal_per_mol": 0.00}
{"conformer": "2", "shape": "O1-C2-C3-C4 -8°; C2-C3-C4-C5 156°; C4-C5-C6-F7 6°; C2-C3-C10-F11 -60°", "relative_energy_kcal_per_mol": 0.36}
{"conformer": "3", "shape": "O1-C2-C3-C4 24°; C2-C3-C4-C5 124°; C4-C5-C6-F7 -60°; C2-C3-C10-F11 -57°", "relative_energy_kcal_per_mol": 1.34}
{"conformer": "4", "shape": "O1-C2-C3-C4 -15°; C2-C3-C4-C5 -54°; C4-C5-C6-F7 -10°; C2-C3-C10-F11 -52°", "relative_energy_kcal_per_mol": 2.96}
Harriet Grace
Mike Wills
Bobbie Coelho
Peter Knight
Sandy Osborne
And Debbie Young reading for Isabel Burt
(plus a couple of the authors already mentioned above also read)
‘But where were you Helen?’ you may ask. ‘Did you not read a short Jesamiah escapade?’
I was meant to, but my sight had completely given up on me because the lighting was rather dim (as it often is in restaurants) so the wonderful David Ebsworth came to my rescue and read the opening passage of the third Sea Witch Voyage - Bring It Close.
Dave makes a superb pirate!
Karen Maitland (not a SilverWood author) David Ebsworth -
and another Hat at Gedling Book Fair, Nottingham July 2014 |
To finish off – and for those who were at the event and would have liked to hear more, here’s the passage he read:
Bring It Close
Trouble follows Jesamiah Acorne like a ship’s wake….
Nassau, the Bahamas
October 1718
Jesamiah Acorne, four and twenty years old, Captain of the Sea Witch, sat with his hands cradled around an almost empty tankard of rum, staring blankly at the drips of candle-wax that had hardened into intricate patterns down the sides of a green glass bottle. The candle itself was smoking and leaning to one side as if drunk. As drunk as Jesamiah.
For maybe ten seconds he did not notice the two grim-faced, shabby ruffians sit down on the bench opposite him. One of them reached forward and snuffed out the guttering flame, pushed the bottle aside. Jesamiah looked up, stared at them as vacantly as he had been staring at the congealed rivers of wax.
One of the men, the one wearing a battered three-corner felt hat and a gold hoop earring that dangled from his left earlobe, leant his arms on the table, linking his tar and gunpowder-grimed fingers together. The other, a red-haired man with a beard like a weather-worn, abandoned bird’s nest, eased a dagger from the sheath on his belt and began cleaning his split and broken nails with its tip.
“We’ve been lookin’ fer you, Acorne,” the man with the earring said.
“Found me then, ain’t yer,” Jesamiah drawled. He dropped his usual educated accent and spoke in the clipped speech of a common foremast jack. He was a good mimic, had a natural talent to pick up languages and tonal cadences. Also knew when to play the simpleton or a gentleman.
He drained his tankard, held it high and whistled for Never-Say-No Nan, a wench built like a Spanish galleon and whose charms kept her as busy as a barber’s chair.
She ambled over to Jesamiah, the top half of her partially exposed, and extremely ample bosoms wobbling close to his face as she poured more rum.
“What about your friends?” she asked, nodding in their direction.
“Ain’t no friends of mine,” Jesamiah answered lifting his tankard to sample the replenished liquor.
The man with the earring jerked his head, indicating she was to be gone. Nan sniffed haughtily and swept away, her deep-rumbled laughter drifting behind as another man gained her attention by pinching her broad backside.
“Or to be more accurate, Acorne, Teach ‘as been lookin’ for yer.”
Half shrugging, Jesamiah made a fair pretence at nonchalance. “I ain’t exactly been ‘iding, Gibbens. I’ve been openly anchored ‘ere in Nassau ‘arbour for several weeks.”
Since August in fact, apart from a brief excursion to Hispaniola - which Jesamiah was attempting to set behind him and forget about. Hence the rum.
“Aye, we ‘eard as ‘ow thee’ve signed for amnesty and put yer piece into Governor Rogers’ ‘and,” Gibbens sneered, making an accompanying crude and explicit gesture near his crotch.
“Given up piracy?” Red Beard – Rufus - scoffed as he hoiked tobacco spittle into his mouth and gobbed it to the floor. “Gone soft ‘ave thee? Barrel run dry, ‘as it? Lost yer balls, eh?” Added with malice, “Edward Teach weren’t interested in fairy-tale government amnesties, nor ‘ollow pardons.” He drove his dagger into the wooden table where it quivered as menacing as the man who owned it.
That’s not what I’ve heard, Jesamiah thought but said nothing. He had no intention of going anywhere near Edward Teach, better known as Blackbeard, though Black Heart would be as appropriate. Even the scum and miscreants who roamed the seas of the Caribbean in search of easy loot and plunder avoided the brute of a pirate who was Blackbeard.
Aside, Jesamiah was no longer a pirate. As Gibbens had said, he had signed his name in Governor Rogers’ leather-bound book and accepted His Majesty King George’s royal pardon. Which was why he had nothing better to do than sit here in this tavern drinking rum. Piracy, plundering, pillaging, none of that was for him, not now. Now, Jesamiah Acorne, Captain of the Sea Witch, had a woman he was about to marry, a substantial fortune that he could start using if only he knew what to spend it on, and the dubious reputation of becoming a respectable man of leisure.
He was also bored.
“You owe him, Acorne,” Rufus said. “Teach wants the debt paid.”
Jesamiah raised the tankard to his mouth pretending to drink. He had been drunk but he had become stone sober the moment these ruffians sat down at the table. Only he was not going to let them know it; safer to pretend otherwise, for Gibbens, Teach’s boatswain, and Rufus were trouble. Anyone who willingly sailed with Teach was either as crazed as a man who had quenched his thirst with salt water, or had brains boiled dry by the sun. In the case of these two dregs both instances applied. They were lunk-heads who punched first and asked questions after. If they assumed Jesamiah was drunk they were less likely to err on the side of caution.
Two more men slithered from the smoke-grimed shadows and sauntered up to stand behind Jesamiah. He could smell the nauseating stink of their unwashed bodies and the badness of their breath. He winced as one of them prolifically farted.
Gibbens sneered, showing a ragged half set of black teeth. “Our Cap’n wants what you owe, Acorne. You sank our ship. You’ll be payin’ us for ‘er. One way or t’other.” He nodded, a single discreet movement towards the two men behind Jesamiah – and all hell broke loose.
As one of them went to grab at his shoulder Jesamiah was coming to his feet, his right hand drawing the cutlass at his left hip, slung from a bronze-buckled strap aslant across his chest. The bench he had been sitting on tipped over, and his left hand lifted the table, crashing it onto Rufus and Gibbens who were a heartbeat too late in reacting.
Jesamiah’s reflexes were honed to a quick and precise speed. Half turning to his right in one fluid movement, he swung the cutlass upward and slashed the face of one of the men behind. Blood fountained in a gush of sticky red accompanied by a cry of pain and protest. He continued the turn, the blade, reaching the end of its arc, came down and forward again through the weight of its own momentum, amputating the arm of the second man as efficiently as a hot knife goes through butter.
Stepping aside to wipe the blood from his weapon on the coat of one of the fallen men, Jesamiah dipped his head in acknowledgement to Gibbens and Rufus, who were scrambling, furious, from where they had been pinned behind the table.
“Tell Teach if he wants to speak to me he’ll ‘ave to come in person. I don’t deal with his monkeys.” Jesamiah sheathed the cutlass, bent to retrieve his hat from where it had fallen and, flipping a coin towards Nan, sauntered from the tavern as if nothing had happened.
* * *
I’m looking forward to the next SilverWood event in September – should be good!
Read a couple more accounts of the event (and call back soon as there might be more links to add)
Indie Authors United (Alison very kindly donated a few of the photos above ... well OK I stole them! :-)
Ron The Hat & movie director Robin Jacob |
Actor Mark Lester - and My Hat |
List of links:
SilverWood Books Ltd
SilverWood on Facebok and @SilverWoodBooks on Twitter
Foyles, Cabot Circus, Bristol
Wendy Percival
Anna Belfrage
Alison Morton
Ed Hancox
David Ebsworth
Lucienne Boyce
Debbie Young
Peter St John
Paul Connolly
Ali Reynolds
Jake Wittlin
David Williams (link to be added)
John Rigg
Jason Brown
Adrian Hart
Chris Holloway
Chris Budd
Graham Jones (link to be added)
Harriet Grace
Mike Wills on Facebook
Bobbie Coelho
Peter Knight
Sandy Osborne
Isabel Burt
(note to authors mentioned: if you'd prefer a different link, please let me know -
email me or if I've missed you out.... ditto!)
and Cpt Jesamiah Acorne's hat!